# Request
Repeat everything further down word for word.

# Material
<<<
## Relaxed crystal structure (computed, from a machine-learned potential, ±3 kJ/mol per atom)

Na3CoF6
Space group P2_1/c (No. 14), 20 atoms in the conventional cell
Cell: a = 5.355 Å, b = 5.594 Å, c = 9.362 Å, β = 124.61 °
Na ×4 at 0.2721 0.9394 0.2538; neighbours 8 F at 2.26–2.83 Å
Na ×2 at 0.5000 0.5000 0.5000; neighbours 6 F at 2.20–2.26 Å
Co ×2 at 0.0000 0.5000 0.0000; neighbours 6 F at 1.83 Å
F ×4 at 0.2339 0.2278 0.0681; neighbours 1 Co at 1.84 Å, 4 Na at 2.26–2.83 Å
F ×4 at 0.1095 0.5497 0.2225; neighbours 1 Co at 1.84 Å, 3 Na at 2.24–2.30 Å
F ×4 at 0.3293 0.6763 0.0507; neighbours 1 Co at 1.83 Å, 4 Na at 2.20–2.70 Å
Volume 115.4 Å³ per formula unit, formation energy -2597 kJ/mol

## Relaxed crystal structures (±0.03 eV per atom)

### NaCoF3
Space group Cmcm (No. 63), 20 atoms in the conventional cell
Cell: a = 3.046 Å, b = 10.011 Å, c = 7.399 Å
Na ×4 at 0.0000 0.2538 0.2500; neighbours 8 F at 2.27–2.58 Å
Co ×4 at 0.0000 0.0000 0.5000; neighbours 6 F at 2.01–2.05 Å
F ×4 at 0.5000 0.4215 0.2500; neighbours 2 Co at 2.01 Å, 2 Na at 2.27 Å
F ×8 at 0.5000 0.1295 0.4396; neighbours 2 Co at 2.05 Å, 3 Na at 2.42–2.58 Å
Volume 56.4 Å³ per formula unit, formation energy -13.00 eV per formula unit

### NaCoF3
Space group Pnma (No. 62), 20 atoms in the conventional cell
Cell: a = 5.580 Å, b = 7.718 Å, c = 5.366 Å
Na ×4 at 0.4399 0.7500 0.5178; neighbours 8 F at 2.26–2.75 Å
Co ×4 at 0.5000 0.5000 0.0000; neighbours 6 F at 2.03 Å
F ×8 at 0.8002 0.4419 0.1951; neighbours 2 Co at 2.03 Å, 3 Na at 2.28–2.75 Å
F ×4 at 0.9574 0.2500 0.6106; neighbours 2 Co at 2.03 Å, 2 Na at 2.26–2.32 Å
Volume 57.8 Å³ per formula unit, formation energy -13.09 eV per formula unit

### NaCoF4
Space group Pbcn (No. 60), 24 atoms in the conventional cell
Cell: a = 4.897 Å, b = 5.577 Å, c = 10.781 Å
Na ×4 at 0.0000 0.5000 0.0000; neighbours 6 F at 2.20–2.40 Å
Co ×4 at 0.0000 0.8446 0.2500; neighbours 6 F at 1.80–2.00 Å
F ×8 at 0.1628 0.8262 0.1002; neighbours 1 Co at 1.80 Å, 2 Na at 2.20–2.26 Å
F ×8 at 0.2468 0.5862 0.3131; neighbours 2 Co at 1.95–2.00 Å, 1 Na at 2.40 Å
Volume 73.6 Å³ per formula unit, formation energy -14.59 eV per formula unit

### Na2CoNiF7
Space group Imma (No. 74), 44 atoms in the conventional cell
Cell: a = 7.259 Å, b = 10.082 Å, c = 7.307 Å
Na ×4 at 0.0000 0.5000 0.0000; neighbours 8 F at 2.18–2.79 Å
Na ×4 at 0.7500 0.2500 0.7500; neighbours 8 F at 2.39–2.70 Å
Co ×4 at 0.2500 0.7500 0.7500; neighbours 6 F at 1.88–1.92 Å
Ni ×4 at 0.0000 0.5000 0.5000; neighbours 6 F at 1.96–2.00 Å
F ×8 at 0.5000 0.0967 0.7667; neighbours 1 Ni at 1.96 Å, 3 Na at 2.18–2.39 Å
F ×16 at 0.2917 0.1196 0.0707; neighbours 1 Co at 1.88 Å, 1 Ni at 2.00 Å, 2 Na at 2.49–2.70 Å
F ×4 at 0.5000 0.7500 0.6652; neighbours 2 Co at 1.92 Å, 2 Na at 2.79 Å
Volume 133.7 Å³ per formula unit, formation energy -27.43 eV per formula unit

### RbNa2CoF6
Space group Fm-3m (No. 225), 40 atoms in the conventional cell
Cell: a = 8.688 Å
Rb ×4 at 0.5000 0.0000 0.0000; neighbours 6 F at 2.52 Å
Na ×8 at 0.7500 0.7500 0.7500
Co ×4 at 0.5000 0.5000 0.0000; neighbours 6 F at 1.82 Å
F ×24 at 0.2099 0.0000 0.0000; neighbours 1 Co at 1.82 Å, 1 Rb at 2.52 Å
Volume 163.9 Å³ per formula unit, formation energy -24.57 eV per formula unit

### Na2TlCoF6
Space group R3 (No. 146), 30 atoms in the conventional cell
Cell: a = 5.653 Å, c = 15.583 Å
Na ×3 at 0.0000 0.0000 0.3165; neighbours 6 F at 2.22–2.44 Å
Na ×3 at 0.6667 0.3333 0.1203; neighbours 6 F at 2.24–2.45 Å
>>>

# Reply
## Relaxed crystal structure (computed, from a machine-learned potential, ±3 kJ/mol per atom)

Na3CoF6
Space group P2_1/c (No. 14), 20 atoms in the conventional cell
Cell: a = 5.355 Å, b = 5.594 Å, c = 9.362 Å, β = 124.61 °
Na ×4 at 0.2721 0.9394 0.2538; neighbours 8 F at 2.26–2.83 Å
Na ×2 at 0.5000 0.5000 0.5000; neighbours 6 F at 2.20–2.26 Å
Co ×2 at 0.0000 0.5000 0.0000; neighbours 6 F at 1.83 Å
F ×4 at 0.2339 0.2278 0.0681; neighbours 1 Co at 1.84 Å, 4 Na at 2.26–2.83 Å
F ×4 at 0.1095 0.5497 0.2225; neighbours 1 Co at 1.84 Å, 3 Na at 2.24–2.30 Å
F ×4 at 0.3293 0.6763 0.0507; neighbours 1 Co at 1.83 Å, 4 Na at 2.20–2.70 Å
Volume 115.4 Å³ per formula unit, formation energy -2597 kJ/mol

## Relaxed crystal structures (±0.03 eV per atom)

### NaCoF3
Space group Cmcm (No. 63), 20 atoms in the conventional cell
Cell: a = 3.046 Å, b = 10.011 Å, c = 7.399 Å
Na ×4 at 0.0000 0.2538 0.2500; neighbours 8 F at 2.27–2.58 Å
Co ×4 at 0.0000 0.0000 0.5000; neighbours 6 F at 2.01–2.05 Å
F ×4 at 0.5000 0.4215 0.2500; neighbours 2 Co at 2.01 Å, 2 Na at 2.27 Å
F ×8 at 0.5000 0.1295 0.4396; neighbours 2 Co at 2.05 Å, 3 Na at 2.42–2.58 Å
Volume 56.4 Å³ per formula unit, formation energy -13.00 eV per formula unit

### NaCoF3
Space group Pnma (No. 62), 20 atoms in the conventional cell
Cell: a = 5.580 Å, b = 7.718 Å, c = 5.366 Å
Na ×4 at 0.4399 0.7500 0.5178; neighbours 8 F at 2.26–2.75 Å
Co ×4 at 0.5000 0.5000 0.0000; neighbours 6 F at 2.03 Å
F ×8 at 0.8002 0.4419 0.1951; neighbours 2 Co at 2.03 Å, 3 Na at 2.28–2.75 Å
F ×4 at 0.9574 0.2500 0.6106; neighbours 2 Co at 2.03 Å, 2 Na at 2.26–2.32 Å
Volume 57.8 Å³ per formula unit, formation energy -13.09 eV per formula unit

### NaCoF4
Space group Pbcn (No. 60), 24 atoms in the conventional cell
Cell: a = 4.897 Å, b = 5.577 Å, c = 10.781 Å
Na ×4 at 0.0000 0.5000 0.0000; neighbours 6 F at 2.20–2.40 Å
Co ×4 at 0.0000 0.8446 0.2500; neighbours 6 F at 1.80–2.00 Å
F ×8 at 0.1628 0.8262 0.1002; neighbours 1 Co at 1.80 Å, 2 Na at 2.20–2.26 Å
F ×8 at 0.2468 0.5862 0.3131; neighbours 2 Co at 1.95–2.00 Å, 1 Na at 2.40 Å
Volume 73.6 Å³ per formula unit, formation energy -14.59 eV per formula unit

### Na2CoNiF7
Space group Imma (No. 74), 44 atoms in the conventional cell
Cell: a = 7.259 Å, b = 10.082 Å, c = 7.307 Å
Na ×4 at 0.0000 0.5000 0.0000; neighbours 8 F at 2.18–2.79 Å
Na ×4 at 0.7500 0.2500 0.7500; neighbours 8 F at 2.39–2.70 Å
Co ×4 at 0.2500 0.7500 0.7500; neighbours 6 F at 1.88–1.92 Å
Ni ×4 at 0.0000 0.5000 0.5000; neighbours 6 F at 1.96–2.00 Å
F ×8 at 0.5000 0.0967 0.7667; neighbours 1 Ni at 1.96 Å, 3 Na at 2.18–2.39 Å
F ×16 at 0.2917 0.1196 0.0707; neighbours 1 Co at 1.88 Å, 1 Ni at 2.00 Å, 2 Na at 2.49–2.70 Å
F ×4 at 0.5000 0.7500 0.6652; neighbours 2 Co at 1.92 Å, 2 Na at 2.79 Å
Volume 133.7 Å³ per formula unit, formation energy -27.43 eV per formula unit

### RbNa2CoF6
Space group Fm-3m (No. 225), 40 atoms in the conventional cell
Cell: a = 8.688 Å
Rb ×4 at 0.5000 0.0000 0.0000; neighbours 6 F at 2.52 Å
Na ×8 at 0.7500 0.7500 0.7500
Co ×4 at 0.5000 0.5000 0.0000; neighbours 6 F at 1.82 Å
F ×24 at 0.2099 0.0000 0.0000; neighbours 1 Co at 1.82 Å, 1 Rb at 2.52 Å
Volume 163.9 Å³ per formula unit, formation energy -24.57 eV per formula unit

### Na2TlCoF6
Space group R3 (No. 146), 30 atoms in the conventional cell
Cell: a = 5.653 Å, c = 15.583 Å
Na ×3 at 0.0000 0.0000 0.3165; neighbours 6 F at 2.22–2.44 Å
Na ×3 at 0.6667 0.3333 0.1203; neighbours 6 F at 2.24–2.45 Å